Thursday 22 January 2009

Award Time Again

Ok here goes..... 3 awards today so I hope you've got a
cuppa to hand and a spare 5 mins to read this... you never know one of them could very well be heading your way....
This first one I received from the delightful Sharon and is the Lemonade award...
Anyway, the Lemonade Award is given by a previous winner to 5 people who have shown a great attitude or gratitude this week. It’s a great way to show these people that you appreciate them.All you have to do is:
1. Put the logo on your blog or post.
2. Nominate at least 5 blogs, which show great Attitude and/or Gratitude! Be sure to link to your nominees within your post.
3. Let them know that they have received this award by commenting on their blog.
4. Share the love and link to this post and to the person from whom you received your award.I would like to pass this award along to the following people in appreciation of their great attitudes.
Now this is always difficult but to choose ones with attitude well that makes it even worse.. hence I have decided to award this to all of my followers.... yes guys you rock my world!!!!!!! Thank you....

Next up is the Encouraged Award passed to me by the delightful Angel... SHE IS A NEWBIE so if you guys could pop over to her blog & say hi then that would be wonderful... I know she would really appreciate hearing from you.... This one I have passed on before, but today I would like to pass it specifically to Gayle as she needs some encouragement to maintain her faith in friends at the moment...

Finally but by no means least I have been given this gorgeous award by not 1 but 2 lovelies... firstly our super wonderful Holly whom we all adore and also by the very warm & friendly Val. Both of whom I am glad to know...

This award I have decided to pass onto everyone who comes to visit & read my award as being a crafter, you are all Kreativ and without your wonderful creations which you all upload.. there would be no crafty blogs & my life would be very dull & boring... thank you all for your great inspiration & a lot of the time your humour as well....
Happy crafting & don't forget to lift your awards...
Lorraine xxx


  1. oh Lorraine, thanks so much for thinking of me. It's really appreciated.

  2. Its a pleasure visiting your blog...only just recently found you mind.
    Emma x

/*
**Geometry and vibrations (computed, gas phase, Å, at the energy minimum)**

**CC(=O)NN1C[C@H](c2ccccc2)CC1=O, C12H14N2O2**

30
CC(=O)NN1C[C@H](c2ccccc2)CC1=O C12H14N2O2
C -1.483 -4.650 -0.163
C -1.098 -3.203 -0.036
O -0.754 -2.687 1.004
N -1.122 -2.491 -1.223
N -1.078 -1.113 -1.131
C 0.210 -0.456 -0.958
C -0.208 1.001 -0.709
C 0.824 1.807 0.032
C 1.376 2.948 -0.545
C 2.329 3.702 0.134
C 2.743 3.318 1.403
C 2.200 2.178 1.988
C 1.249 1.429 1.308
C -1.561 0.861 0.005
C -2.100 -0.476 -0.444
O -3.193 -0.953 -0.256
H -1.575 -4.973 -1.198
H -2.437 -4.788 0.341
H -0.738 -5.257 0.344
H -1.704 -2.838 -1.966
H 0.821 -0.566 -1.851
H 0.739 -0.876 -0.102
H -0.382 1.468 -1.680
H 1.055 3.251 -1.534
H 2.745 4.585 -0.329
H 3.483 3.901 1.933
H 2.518 1.872 2.975
H 0.834 0.544 1.775
H -2.258 1.667 -0.204
H -1.433 0.794 1.087

Harmonic vibrations (cm^-1): 29, 36, 44, 68, 90, 105, 115, 179, 244, 264, 287, 331, 343, 392, 412, 487, 501, 522, 546, 595, 604, 625, 630, 652, 713, 735, 774, 810, 842, 861, 921, 933, 948, 953, 991, 1008, 1017, 1019, 1051, 1056, 1065, 1088, 1105, 1134, 1173, 1185, 1203, 1222, 1241, 1247, 1252, 1278, 1318, 1328, 1348, 1356, 1395, 1404, 1417, 1468, 1480, 1490, 1494, 1511, 1530, 1537, 1633, 1655, 1771, 1807, 3052, 3058, 3061, 3068, 3116, 3138, 3144, 3158, 3167, 3170, 3187, 3196, 3208, 3615
Zero-point energy: 647.2 kJ/mol
Entropy at 298.15 K (vibrations below 60 cm^-1 counted as 60): 509.3 J/(mol K)
Rotational constants (GHz): 1.294, 0.269, 0.250

**CC(=O)NN1CCCC1=O, C6H10N2O2**

20
CC(=O)NN1CCCC1=O C6H10N2O2
C 0.137 -0.712 -3.224
C 0.024 -0.724 -1.725
O 0.247 -1.696 -1.041
N -0.407 0.470 -1.169
N -0.235 0.632 0.190
C -1.215 0.072 1.112
C -0.557 0.363 2.462
C 0.942 0.269 2.165
C 1.055 0.604 0.695
O 2.047 0.809 0.038
H -0.361 -1.592 -3.621
H 1.193 -0.772 -3.480
H -0.289 0.183 -3.672
H -0.260 1.310 -1.704
H -2.175 0.567 0.988
H -1.331 -0.998 0.934
H -0.811 1.373 2.780
H -0.884 -0.331 3.232
H 1.312 -0.751 2.274
H 1.567 0.923 2.766

Harmonic vibrations (cm^-1): 38, 77, 95, 97, 155, 213, 321, 341, 373, 496, 509, 546, 588, 623, 647, 725, 791, 860, 913, 944, 955, 1017, 1033, 1056, 1095, 1107, 1193, 1224, 1249, 1256, 1289, 1314, 1333, 1358, 1404, 1424, 1471, 1480, 1494, 1504, 1514, 1537, 1775, 1807, 3050, 3061, 3067, 3073, 3114, 3133, 3143, 3144, 3159, 3613
Zero-point energy: 435.4 kJ/mol
Entropy at 298.15 K (vibrations below 60 cm^-1 counted as 60): 412.8 J/(mol K)
Rotational constants (GHz): 2.641, 0.992, 0.873
*/

  3. anks for theawaand am sending it back your way sarahxxx

  4. Ah thanks that has made my day for the second time today, the first bweing Cynthia's Guest Designer. Hope all is well with you Hazel xox

  5. Hi honey...

    I have great faith in 'Friend C', and that's all I need.
    Thanks honey
    G x

  6. Dearest Lorraine..

    Thankyou soooo much... made my day...
    Hugs Angel

  7. thank your for this award.....Now I have something for you please check out my blog


  8. Thanks Lorraine for the awards!!!!!
    Hugs Emilie

  9. OH thanks that has cheered me up no end,


  10. How sweet of you to pass these awards onto all your readers and followers. I love the name of your blog too - although I live on the Wirral I am actually Glaswegian. It made me laugh when I first saw the name!!

    Love visiting,

    Caryn xxx

  11. thanks Lorraine thats made our day.
    hope you have a lovely weekend
    Tracy & Holly x
